The Magic for Success
2020-08-27T14:23:59-04:00Massive gray and yellow clouds are billowing, filling up the sky in every direction and racing at high speed to win the cloud race. The sound of thousands of acres of blowing trees is almost deafening. Trees are bent and there are whitecaps on the water sloshing up against the dock, which is too wet for comfort. The temperature has dropped and a chill fills the air, countered by burning logs in the ancient stone fireplace of this old Adirondack lodge. The scent is heavenly as the smoke swirls and dances to merge with the clouds once it escapes the old red brick chimney. This storm is fierce, but I cannot imagine being in Hurricane Laura. My heart goes out to everyone in its path and those who have had to battle destruction at its highest level.
Looking Back
With all three kids in college now, I’m thinking about them more than ever and second-guessing the things I should have done, should have taught them. I can see, for instance, that I let them off the hook, did not work them hard enough to develop great work ethics, and yes, they are a little entitled or spoiled. That certainly was not my intention, but I can say sometimes it is just a lot easier to buy things than argue about doing the chores to earn the money. Hopefully the lessons imparted will creep into their work ethic over time.
I now have a new appreciation for my parents and grandparents. Realizing it’s more work to make kids work than to give them everything they need.
Entitled Kids
It’s been said at certain times that we’ve raised a generation of entitled kids who have not had to work, not had to earn their way, and who want things handed to them. I’m not sure if I believe it or not. Though there certainly is some recent evidence in behavior in certain areas, I don’t want to be one of those people who say, “Kids today aren’t like kids in our day.”
Though we are all born equal in the eyes of God, there are differences that exist in each person because of their upbringing, their parents (or lack of parents), the direction given by grandparents and other family members, and even physical differences. No matter how hard I try, I’ll never be a 7-foot basketball player.
I deeply believe that we can all make opportunities. We may be unlucky at birth, but we’ve all seen even people with no mobility or massive disadvantages become super successful. We’ve seen people grow up with nothing and become billionaires or successful writers, actors, professionals, or businesspeople.
Though I can be “Mr. Positive” and believe we think our way to success, I now believe that the primary driver of success (which is defined by everyone differently) lies in a person’s self-confidence. Thinking is one thing. Believing is what’s important.
When I was a kid my dad would tell us, “You can become anything you can imagine,” and I’ve tried to share that with my own kids. But I can remember not completely believing it. Yet thankfully, my influences believed in me and encouraged me and focused on my positive traits and never even mentioned the negative ones. Eventually, I started believing it.
People who have lifted themselves from ashes to greatness either had their own self-confidence, no matter what their influences were, or they had influences offering constant encouragement.
Repetition is the gateway to belief.
Something for Nothing
Recently, in the car with my son, I could see the scratchings of a lottery ticket, and without being critical, I told him I don’t play the lottery — not only because I don’t believe in gambling, but because I don’t want anything handed to me. Instead I want the satisfaction and pride of having accomplished it.
A Sad Life
Years ago my friend Marvin, a member of the lucky birth club, was playing golf with me and whining about being unhappy in his role as president of his father’s company. He was making a ton of money, had a prestigious job, and was unhappy. Why? Because it was handed to him; he did not earn it. Though he would tell you he worked his way up, everyone, including him, knew that his name is what put him in the job over other qualified people.
When he asked me what he should do, I told him I had turned down a similar offer from my own father because I wanted to know I could do it for myself. I did not want success by being born into it. I suggested he quit his job and go build his own business or get a job working for someone else so he would have the pride of knowing he could do it, but he didn’t want to be without the money. Eventually he drove the business into the ground after his father passed away and ended up destitute, and he died a miserable man. The last time I spoke to him he told me, “I remember your advice and have always wished I’d had the courage to become my own man.”
Handing things to people is of no value. There is no self-worth and no pride of accomplishment tied to things unearned.
Nothing Left
We’re living in a time when people want our money, or our house, without doing the work we do for it. I’m hopeful that won’t be my own kids. Giving in to it will create generations of future entitled people until there is no one earning or working, and there will be nothing to share. Instead of accomplished people with the pride of having done something, we will have entitled people who have no self-esteem and no initiative.
Reinforcing Self-Worth
Fortunately, parenting is never over, and I have ample opportunities to reinforce the concept of self-worth, self-accomplishment, and the idea that something for nothing is of no value. Living a life of leisure, having no purpose, not bringing value for my time, is of no interest to me.
An Old Tale
The classic story is the woman or man who rises up from nothing, works their fingers to the bone, and makes a fortune so they can do nice things for their family. Then their kids get spoiled and entitled, don’t have the work ethic, and by the third generation the family money is lost. By the fourth generation they are poor again, and the cycle begins again. It’s a cycle that needs to be broken.
A Billionaire’s Kids
I don’t know if it’s true, but a friend of Warren Buffett’s son once told me Buffett made it clear that he was leaving his children no money, and if they wanted money, they needed to make it on their own. Whether it’s true or not, it’s a brilliant idea. Sink or swim. Everyone needs to earn their own pride of accomplishment.
Tough Love
The greatest gift we can give our kids is belief in them, and helping them gain the confidence that they can do things on their own, without our help. It’s OK to nudge them along and help a little when we can, but it’s tough love that will help them have the pride of independent accomplishment. Though we will have to watch them mess up and suffer, and live through difficult times, every success on earth has had to go through that. The average billionaire goes bankrupt two times before making it.
Entitlement has destroyed family fortunes, destroyed cultures and countries, and kills initiative. On the other hand, encouragement, self-belief, and the pride of accomplishment, combined with struggle, is what makes a success.
I’ve come to understand that success has nothing to do with money. It has to do with self-discipline, freedom, and knowing if I lost everything today, I could do it all again.
Are you feeling entitled?
Are you entitling others?
Are you instilling belief, self-confidence, in others?
Are you able to provide tough love?
At the time when we are struggling the most, we would not wish it on anyone, yet the trials and the fires make us who we are.
Yes, anyone can do anything. It’s up to us to help them build that belief and sense of accomplishment.
Eric Rhoads
“I do NOT believe we are all born equal.
“Created equal in the eyes of God, yes, but physical and emotional differences, parental guidelines, varying environments, being in the right place at the right time, all play a role in enhancing or limiting an individual’s development.
“But I DO believe every man and woman, if given the opportunity and encouragement to recognize their potential, regardless of background, has the freedom to choose in our world.
“Will an individual be a taker or a giver in life?
“Will that person be satisfied merely to exist or seek a meaningful purpose?
“Will he or she dare to dream the impossible dream?
“I believe every person is created as the steward of his or her own destiny with great power for a specific purpose, to share with others, through service, a reverence for life in a spirit of love.”
— Hugh O’Brian, The Freedom to Choose
PS: There IS pride in accomplishing great things on your own. Though there ARE self-taught artists, we can all speed our learning with the influence of others teaching us.
Last week I got a note from a man who watches me daily (noon ET on YouTube — search StreamlineArtVideo) who said this … “I know I want to learn to paint, I know I want to grow, and I know the approximate style, but I don’t know who to pick to study under.”
I’ll tell you what I told him.
I think workshops are a great idea, and videos are a great idea, but I’ve gone to workshops where I’ve flown across the country and spent a week with someone, only to discover they were not for me. Sometimes it was their teaching style, sometimes just a chemistry problem. That’s one of the reasons I’ve created a sampler of sorts. At Realism Live, you can study different subjects like portraits, figures, still life, flowers, landscapes, and more, and get a chance to learn from a couple of dozen top instructors. Not only will you get something out of each one, you’ll be able to select the ones you want to study with more.
The price for Realism Live goes up $100 tonight at midnight Pacific. And it’s 100% refundable if you change your mind. Plus I offer a money-back guarantee: If you don’t love it by the end of the first day, let me know and we’ll give you your money back (though we will disconnect access). Realism Live is virtual … you participate from home on your screen.
Check it out, and remember, the price goes up today! —

Write out the line below that has "C[C@@H](CO)c1cnc2nc(/N=C/c3ccncc3O)nnc2c".

+++
Computed isomers (isolated molecules, 298.15 K):

**C11H17NO3S3 (±1.2 kJ/mol)**

isomer,relative enthalpy (kJ/mol)
C[C@@H](S)[C@H]1NC[C@H](S(=O)(=O)c2ccco2)CCS1,0.0
C[C@@H](S)[C@@H]1NC[C@@H](S(=O)(=O)c2ccco2)CCS1,2.4
C[C@@H](S)[C@@H]1NC[C@H](S(=O)(=O)c2ccco2)CCS1,2.9
C[C@@H](S)[C@H]1NC[C@@H](S(=O)(=O)c2ccco2)CCS1,11.6

**C9H9ClOS (±2 kJ/mol)**

isomer,relative enthalpy (kJ/mol)
CSC(=O)Cc1ccc(Cl)cc1,0.0
CSCC(=O)c1ccc(Cl)cc1,28.0
COC(=S)Cc1ccc(Cl)cc1,61.2
OCCC(=S)c1ccc(Cl)cc1,76.8
O[C@@H](/C=C\S)c1ccc(Cl)cc1,89.3
COc1ccc(C(=S)CCl)cc1,105.9
SCO/C=C\c1ccc(Cl)cc1,111.9
O=C[C@@H](/C=C/c1cccs1)CCl,114.8
CS[C@@H]1O[C@H]1c1ccc(Cl)cc1,136.6
C=C[C@@H](Cl)O/C=C\c1cccs1,181.0
C=CO[C@@H](/C=C\Cl)c1cccs1,199.5
C=C[C@@H](O/C=C\Cl)c1cccs1,209.1

**C14H19N5S2 (±4 kJ/mol)**

isomer,relative enthalpy (kJ/mol)
c1cc2[nH]nnc2c(CCC[C@@]23NCS[C@@H]2CCCS3)n1,0.0
C(=N\C1CCCCCCC1)/c1ccc(Nc2nnns2)s1,122.0

**C11H23N (±0.9 kJ/mol)**

isomer,relative enthalpy (kJ/mol)
CN[C@@H]1CCC[C@H](C(C)(C)C)C1,0.0
CN[C@@H]1CCC[C@@H](C(C)(C)C)C1,2.5

**C9H14O3 (±2 kJ/mol)**

isomer,relative enthalpy (kJ/mol)
O=C(O)[C@@H]1OCC[C@@H]2CCC[C@@H]21,0.0
COC(=O)[C@@]12CCC[C@@H]1CCO2,37.1

**C12H17F2N3 (±1.1 kJ/mol)**

isomer,relative enthalpy (kJ/mol)
C[C@@H]1CCN[C@H]1[C@@H](C)c1ccc(C(F)F)nn1,0.0
C[C@@H]1CCN[C@H]1[C@H](C)c1ccc(C(F)F)nn1,2.3
C[C@@H]1CCN[C@@H]1[C@H](C)c1ccc(C(F)F)nn1,7.5
C[C@@H]1CCN[C@@H]1[C@@H](C)c1ccc(C(F)F)nn1,12.3

**C6H9NOS (±0.8 kJ/mol)**

isomer,relative enthalpy (kJ/mol)
CC#C/C(CSC)=N\O,0.0
CC#C/C(CSC)=N/O,4.6

**C15H14N6O2 (±1.4 kJ/mol)**

isomer,relative enthalpy (kJ/mol)
C[C@@H](CO)c1cnc2nc(/N=C/c3ccncc3O)nnc2c1,0.0
C[C@@H](CO)c1cnc2nc(/N=C\c3ccncc3O)nnc2c1,39.2

-----

Bond dissociation enthalpies, calculated (isolated molecules, 298.15 K, ±2 kJ/mol):

COC(=O)CNC(=O)NCS(C)(=O)=O

bond	radicals formed	bond dissociation enthalpy (kJ/mol)
C-O	methyl radical ([CH3]) + CS(=O)(=O)CNC(=O)NCC([O])=O	371.1
C-O	methoxy radical (C[O]) + CS(=O)(=O)CNC(=O)NC[C]=O	423.5
C-C	CO[C]=O + [CH2]NC(=O)NCS(C)(=O)=O	366.8
C-N	[CH2]C(=O)OC + CS(=O)(=O)CNC([NH])=O	370.5
C-N	COC(=O)C[NH] + CS(=O)(=O)CN[C]=O	405.1
C-N	COC(=O)CN[C]=O + CS(=O)(=O)C[NH]	404.1
C-N	COC(=O)CNC([NH])=O + [CH2]S(C)(=O)=O	398.3
C-S	[CH2]NC(=O)NCC(=O)OC + C[S](=O)=O	279.4
C-S	COC(=O)CNC(=O)NC[S](=O)=O + methyl radical ([CH3])	297.5
C-H	[CH2]OC(=O)CNC(=O)NCS(C)(=O)=O + hydrogen atom ([H])	421.5
C-H	COC(=O)[CH]NC(=O)NCS(C)(=O)=O + hydrogen atom ([H])	351.1
N-H	COC(=O)C[N]C(=O)NCS(C)(=O)=O + hydrogen atom ([H])	436.1
N-H	COC(=O)CNC(=O)[N]CS(C)(=O)=O + hydrogen atom ([H])	441.3
C-H	COC(=O)CNC(=O)N[CH]S(C)(=O)=O + hydrogen atom ([H])	388.2
C-H	[CH2]S(=O)(=O)CNC(=O)NCC(=O)OC + hydrogen atom ([H])	435.9

CC(C)COCC(C)C

bond	radicals formed	bond dissociation enthalpy (kJ/mol)
C-C	methyl radical ([CH3]) + C[CH]COCC(C)C	374.0
C-C	isopropyl radical (C[CH]C) + [CH2]OCC(C)C	357.8
C-O	[CH2]C(C)C + CC(C)C[O]	361.6
C-H	[CH2]C(C)COCC(C)C + hydrogen atom ([H])	426.0
C-H	C[C](C)COCC(C)C + hydrogen atom ([H])	410.0
C-H	CC(C)[CH]OCC(C)C + hydrogen atom ([H])	399.3

[N-]=[N+]=Nc1ccc(C(F)(F)F)o1

bond	radicals formed	bond dissociation enthalpy (kJ/mol)
C-N	[N]=[N+]=[N-] + FC(F)(F)c1cc[c]o1	394.3
C-C	[N-]=[N+]=Nc1cc[c]o1 + F[C](F)F	485.7
C-F	[N-]=[N+]=Nc1ccc([C](F)F)o1 + fluorine atom ([F])	490.9
C-H	[N-]=[N+]=Nc1[c]cc(C(F)(F)F)o1 + hydrogen atom ([H])	511.5
C-H	[N-]=[N+]=Nc1c[c]c(C(F)(F)F)o1 + hydrogen atom ([H])	507.5

C=CC(C=O)OC(F)(F)F

bond	radicals formed	bond dissociation enthalpy (kJ/mol)
+++

C[C@@H](CO)c1cnc2nc(/N=C/c3ccncc3O)nnc2c1,0.0